At the 2005 Annual Scientific Meeting of the Society of Interventional Radiology, held March 31 through April 5, 2005, in New Orleans, Patrick E. Sewell, MD, led the session on organ-specific oncologic therapy of bone. Sewell, who is assistant professor of radiology and surgery at the University of Mississippi Medical Center, Jackson, reports that approximately 100,000 cases per year of bone metastasis are reported in the United States. This makes bone the third most common site to which cancer metastasizes, with three fourths of the primary tumors that metastasize to bone arising in the breast, prostate, lung, and kidney. Metastases from the prostate tend to be sclerotic, while metastases from the breast, lung, and kidney more typically destroy bone, but both types of damage can be treated successfully. Treatment may not be curative, but pain can be eliminated and the patient’s quality of life can be greatly improved.

According to Sewell, roughly 70% of patients who have bone metastases experience pain as a result. As a metastatic tumor erodes a bone, large holes are created. This not only makes the bone thin and weak, but also makes the nerves in and surrounding the bone send pain signals to the brain. The spinal cord can be compressed as vertebral bone is destroyed; weight-bearing bones can also fracture. Both events are seriously detrimental to the patient’s mobility and overall quality of life.

Techniques of Interest

Radiofrequency Ablation


Bone Cement for Vertebral Compression Fractures

Usually, the first bones affected by metastases are the ribs, pelvis, and spine. Bone tumors in the spine can be the cause of major neurological damage. For example, paralysis can result if a tumor is pressing against the spinal cord. If permanent damage of this kind is to be avoided, early detection of bone tumors is vital. Most treatment for bone tumors will be palliative, but preventing additional bone destruction will increase the patient’s mobility and functional capabilities, in addition to reducing pain. In certain cases, bone-tumor ablation can prolong survival, even if the primary tumor is located elsewhere. Three minimally invasive techniques of widespread interest in the treatment of bone metastases are radiofrequency ablation, cryoablation, and the use of bone cement.


Patrick E. Sewell, MD, is assistant professor of radiology and surgery at the University of Mississippi Medical Center, Jackson. At the 2005 Annual Scientific Meeting of the Society of Interventional Radiology, held in New Orleans on March 31 through April 5, 2005, he presented Musculoskeletal RFA, a talk that covered practical aspects of radiofrequency ablation (RFA) for tumors of bone and adjacent tissues. RFA is indicated, Sewell states, for the treatment of bone-destroying tumors that are painful and that would create structural compromise (through fracture or compression) if allowed to progress. The primary goal of RFA is to improve the patient’s quality of life by relieving the pain caused by bone tumors. In addition, RFA can be used in preparation for orthopedic stabilization, which may be used to address functional and mobility difficulties caused by bone metastases.

RFA offers the bone-tumor patient several advantages. Its effectiveness is not limited by the type of tumor cell involved, and it is, of course, minimally invasive. Pain relief following RFA is both immediate and sustained, and the procedure gives reliable, reproducible results. The therapeutic range of RFA is quite broad, and it is a relatively inexpensive treatment.

Candidates for RFA are those who have benign tumors, such as osteoid osteoma, or metastases from malignant tumors of the lung, colon, breast, kidney, or other site. No tumor-cell types are poor candidates for RFA, Sewell reports, but he adds capillary-level embolization to the treatment of patients with metastatic renal-cell carcinoma because these tumors are hypervascular.

Fluoroscopy, ultrasound, CT, and MRI can all be used for RFA imaging because the bones are near the body’s surface. RFA treatment time is usually 12 to 40 minutes. Sewell performs the procedure on an outpatient basis, unless significant comorbidity makes this undesirable. He orders standard preoperative laboratory testing, but uses preoperative antibiotics only if diabetes, recent chemotherapy, or a similar condition has compromised the patient’s immunity. He recommends listing skin burns as the most frequently noted complication of RFA when obtaining the patient’s informed consent. Sewell employs a combination of local anesthesia and conscious sedation, along with occasional monitored anesthesia care.

While skin burns are the most common complication of RFA, Sewell also characterizes them as inexcusable because they are the most avoidable complication. Burns can be caused when metal objects on the skin (such as hemostats) become heated because they absorb RF energy; burns can occur under grounding pads, above superficial targets, and at the probe’s entry site, as well. Sewell suggests using an incision at the probe-entry site that is large enough to permit the skin to be retracted away from the probe shaft so that the skin will not be burned. Wrapping the probe shaft with gauze and applying sterile, chilled water can also protect the probe-entry site from burns.

Although it is far less common than skin burning, neuropathy is the most serious complication of RFA. Sewell emphasizes the importance of avoiding the neurovascular bundle and of using the highest-quality imaging available for preoperative planning and intraoperative guidance.

Single-needle, umbrella-array, and coaxial-system probe technologies are available for RFA. Sewell prefers the umbrella array when ablating bone-destructive tumors, since these have a large interface with the periosteum that, along with soft-tissue involvement, can make it difficult to localize the cause of pain precisely. A single-needle probe is more appropriately used for small tumors or for those that can be reached only after crossing normal bone. As an alternative in such cases, the sheath from a coaxial system can be used to traverse the normal bone; once the target has been reached, partial deployment of an umbrella array can proceed.

Following RFA, Sewell does not give his patients antibiotics unless a documented infection is present. For the control of procedure-related pain (which typically lasts 1 to 3 days), he reports that nonsteroidal anti-inflammatory drugs available without prescription are adequate in all but 10% of his cases. For those, class III or class IV narcotics may be required. For 1 to 7 days following RFA, immune-stimulation fever may also be present.

Figure 1. Pre RFA bone scan (a) demonstrates (dark area in blue oval) bone destruction from cortical destruction by the renal cell carcinoma metastasis 1 week prior to percutaneous radiofrequency ablation (RFA). Bone scan (b) obtained 6weeks after RFA procedure demonstrates a small amount of increased bone remodeling activity (slightly darker area of tumor location inside blue circle) consistent with bone healing rather than destruction. Bone scan (c) obtained 8 months after RFA procedure demonstrates continued slight increase in bone remodeling (blue oval) consistent with healing but no evidence of hypermetabolic changes seen with tumor residual or recurrence. This patient continued to be pain free since the RFA procedure and the bone destruction was halted at the time of RFA so that he remained ambulatory with no further bone loss or weakening of this bone. Images courtesy of Patrick E. Sewell, MD.

Sewell stated that it is essential for the patient, family, and referring physician to understand what to expect of RFA. It is possible, in the presence of multiple metastases, for the source of pain to be unclear; the patient’s pain may also be unrelated to the lesion treated and, therefore, may remain unrelieved. Both spoken and written explanations of possible complications and potential risks of RFA (as well as probable benefits) should be given to patients and their families. RFA should be referred to as surgery in the presence of patients, since they are typically more willing to accept complications after an intervention called surgery than after one called a procedure. Despite the safety of RFA, risks and complications must not be glossed over without complete explanations.

If complications requiring an inpatient stay arise, Sewell recommends meeting with the patient and family daily. If burns are present, a plastic surgeon should be consulted; for neurological injury, rehabilitation should be pursued. Both steps should be taken as soon as possible.

RFA permits the interventional radiologist to provide sustained pain relief and improved quality of life to patients with bone tumors. The procedure is quickly performed at a relatively low cost, morbidity is also low, and results are highly reliable.


Patrick E. Sewell, MD

Musculoskeletal Cryoablation was presented in New Orleans at the 2005 Annual Scientific Meeting of the Society of Interventional Radiology (held March 31 through April 5, 2005) by Patrick E. Sewell, MD, assistant professor of radiology and surgery at the University of Mississippi Medical Center, Jackson. Cryoablation, Sewell states, is performed for local tumor control and for pain relief. The tumors most often treated using this method are found in the iliac spine, posterior element, sternum, rib, clavicle, sacrum, scapula, vertebral body, and the long bones of the extremities. The tumors most commonly treated using cryoablation, according to Sewell, are metastatic breast and colon cancer, renal-cell carcinoma, nonsmall-cell lung cancer, osteoid osteoma, sarcoma, and carcinoid tumor.

In cryoablation, tissue is frozen by an ice ball that forms as gases (such as helium and argon) under high pressure exit the tip of the probe. The resulting pressure drop creates a massive temperature decrease. Cryoablation’s natural imaging partner is MRI because a signal void is visible wherever there is frozen water. Tissue that is frozen shows as a black ice ball, so the progress of thermal ablation can be monitored and guided visually using MRI.

Before cryoablation, preoperative laboratory work should include a complete blood count and a determination of coagulation parameters. Antibiotics, in the absence of skin injury, are not used prophylactically.

During the procedure, the patient can be given local anesthesia, conscious sedation, or general anesthesia, as needed. Sewell uses a probe insulation sheath, as well as warm saline gauze at the probe-entry site, to prevent unwanted surface freezing. He applies a tissue sealant and a skin-bonding agent to the site, as well.

Although complications of cryoablation are uncommon, they can include neuropathy and dermal injury. Cryoablation, however, is unique in that is does not increase the patient’s risk of future neuronal tumor. If skin injury occurs, infection and osteomyelitis become more likely to follow, so antibiotic agents should be used. Any neuropathy that arises after cryoablation will probably be transient, reversing itself within 1 to 2 month because axonal regeneration (at a rate of 0.3 mm per day) proceeds along the intact myelin sheath.

Figure 2. Round tumor seen in the base of C2 (blue box) on T1W sagittal MRI (a). Coronal MRI (b) demonstrates the tumor location (blue box) as well as both vertebral arteries (vertical white lines) passing near the tumor. Sagittal IMRI (c) demonstrates two black signal cryo probes (red arrows) with the tips of the probes inserted into the C2 tumor with a black Ice ball consuming the C2 tumor indicating successful freezing of the target tumor (blue arrows). Notice that the spinal cord is unaffected. This is due to the flow of cerebrospinal fluid around the cord, which protects it from being frozen. Images courtesy of Patrick E. Sewell, MD. (Click the image for a larger version.)

Cryoablation of bone tumors is generally an outpatient procedure. Intraprocedural MRI provides the highest degree of precision, permitting ablation of the tumor without damage to healthy tissue surrounding it. This increased accuracy reduces complication rates, Sewell reports. MRI guidance and monitoring also make it possible to treat tumors in locations so difficult to reach that they would otherwise be considered untreatable. For example, spinal metastases of renal-cell carcinoma, which are destructive and painful, cannot be treated using other methods due to excess mortality. Cryoablation, however, produces sustained pain reduction (or elimination) for patients with this condition and other types of bone tumors.


Judson E. Threlkeld, MD

Judson E. Threlkeld, MD, is interventional section chief and catheterization laboratory director, department of radiology, Southwest Washington Medical Center, Vancouver, Wash. At the 2005 Annual Scientific Meeting of the Society of Interventional Radiology, held in New Orleans on March 31 through April 5, 2005, he presented Cement for Bone Tumors: Minimally Invasive Treatment of Tumor-related Fractures. Kyphoplasty or vertebroplasty using bone cement can be used to treat primary bone tumors, metastatic bone disease, and multiple myeloma. Both procedures use methylmethacrylate (bone cement) to fill spaces in bone; kyphoplasty employs a balloon to create a hollow area that is then filled with a thick bone cement injected under low pressure, while vertebroplasty uses high-pressure injection of thin cement without a balloon. Threlkeld states that primary bone tumors are relatively uncommon, with the United States having approximately 2,400 cases (and 1,300 deaths) attributed to primary bone tumors per year. The types of tumors that arise from bone are Ewing sarcoma, osteosarcoma, chondrosarcoma, and malignant fibrous histiocytoma. Most skeletal tumors, however, arise from primary cancer elsewhere in the body. Of the more than a half million people in the United States who die of cancer each year, 30% to 70% have bone metastases, Threlkeld says.

Metastatic bone diseases can be responsible for hypercalcemia, spinal-cord compression, fractures of the long bones and pelvis, vertebral compression fractures, and pain. The lesions themselves may be osteoblastic, osteolytic, or mixed. Primary prostate cancer often produces osteoblastic lesions, with increased bone density but decreased bone stiffness. Primary tumors of the bladder and thyroid typically create osteolytic metastases that decrease bone density, strength, and stiffness and that are more likely to result in fracture than are osteoblastic lesions. Patients with renal-cell carcinoma and multiple myeloma also exhibit osteolytic lesions, while patients with lung cancer may have bone metastases of osteolytic or mixed types. Primary breast cancer can produce metastases that are osteolytic, mixed, or osteoblastic.

The prognosis is generally poor for patients whose primary tumors have metastasized to the bones. The median time that elapses between the initial diagnosis of cancer and bone metastasis is 30 months, Threlkeld notes, but median survival after that point can be as short as 5 months for patients with lung cancer or as long as 30 to 60 months for those with multiple myeloma. Those who survive longer are naturally more likely to need treatment for the skeletal damage caused by bone metastases, which are most commonly found in the vertebrae, pelvis, femur, and hip.

MRI is the most useful imaging modality for the diagnosis of metastatic bone disease, although CT is also used. Radiography will indicate the presence of a metastasis only if it has already destroyed a large area of the bone. Blood-calcium levels can be tested as another means of diagnosis, and needle biopsy can be used for the confirmation of suspected lesions.

Threlkeld performs kyphoplasty on patient with tumor-related vertebral compression fracture.

In addition to reducing pain and treating fractures, the use of bone cement for metastatic bone lesions can prevent both recurrent fractures and neurological complications. Tumor-related vertebral compression fractures are one of the most rewarding areas for the application of bone cement, since the height of the vertebral body can be restored at the same time that pain is treated, thus correcting spinal deformity.

Before using bone cement to treat a vertebral compression fracture, the interventional radiologist should obtain standard preoperative laboratory work and a detailed patient history that emphasizes the severity and duration of pain and the age of the fracture. Comorbidities that could affect the choice of anesthesia type and operative position are also evaluated at this time. Vertebroplasty and kyphoplasty can be performed as inpatient or outpatient procedures, as the patient’s overall health warrants. Preoperative imaging is ideally performed using MRI, but bone scans can be useful in patients whose pacemakers or other implants are contraindications for MRI scanning.

Vertebroplasty should not be used if the patient has a spinal or systemic infection, if the vertebral body has lost more than 70% of its height, if the cortex of the vertebral body is pushed into the spinal canal to a moderate or severe degree, or if the patient has an uncorrected coagulation disorder. Threlkeld prefers kyphoplasty, where it can be used, because its complication rates appear to be lower than those for vertebroplasty. He notes that, while serious adverse events have been associated with acrylic bone cements, no complications of kyphoplasty have been reported (to date) after treatment of tumor-related vertebral compression fractures, although complications for osteoporotic vertebral compression fractures have been reported.

Write out the material below again, unchanged.

+++
Electron affinities of radicals (calculated, isolated molecules, 298.15 K, ±0.5 kcal/mol):

radical: anion, electron affinity (kcal/mol)
[NH]CCSCCN: [NH-]CCSCCN, 28.7
C=CC1CCN(C[O])C1: C=CC1CCN(C[O-])C1, 49.9
CN(C[O])N=O: CN(C[O-])N=O, 65.8
CC[N]c1nnc[nH]1: CC[N-]c1nnc[nH]1, 44.2
CCNC1=NN=C[N]1: CCNc1nnc[n-]1, 57.8
+++

Electron affinities of radicals (calculated, isolated molecules, 298.15 K, ±0.5 kcal/mol):

radical: anion, electron affinity (kcal/mol)
[NH]CCSCCN: [NH-]CCSCCN, 28.7
C=CC1CCN(C[O])C1: C=CC1CCN(C[O-])C1, 49.9
CN(C[O])N=O: CN(C[O-])N=O, 65.8
CC[N]c1nnc[nH]1: CC[N-]c1nnc[nH]1, 44.2
CCNC1=NN=C[N]1: CCNc1nnc[n-]1, 57.8